Write out the material further on again, unchanged.

<<<
## Relaxed crystal structures (computed, machine-learned potential, ±3 kJ/mol per atom)

### Li3Co2Si2O8
Space group P1 (No. 1), 15 atoms in the conventional cell
Cell: a = 4.909 Å, b = 5.412 Å, c = 6.064 Å, α = 90.90 °, β = 90.10 °, γ = 91.00 °
Li ×1 at 0.5159 0.3421 0.7553; neighbours 4 O at 1.87–2.04 Å
Li ×1 at 0.5117 0.3371 0.2506; neighbours 4 O at 1.90–2.03 Å
Li ×1 at 0.9969 0.6687 0.2448; neighbours 4 O at 1.87–1.98 Å
Co ×1 at 0.4909 0.8327 0.9903; neighbours 4 O at 1.93–2.01 Å
Co ×1 at 0.0145 0.1652 0.5066; neighbours 4 O at 1.83–1.91 Å
Si ×1 at 0.9943 0.1595 0.0058; neighbours 4 O at 1.60–1.68 Å
Si ×1 at 0.5035 0.8286 0.4957; neighbours 4 O at 1.60–1.67 Å
O ×1 at 0.1009 0.8824 0.0193; neighbours 1 Si at 1.60 Å, 1 Li at 1.87 Å, 1 Co at 1.95 Å
O ×1 at 0.6640 0.1714 0.0022; neighbours 1 Si at 1.62 Å, 2 Li at 1.90–1.92 Å, 1 Co at 2.01 Å
O ×1 at 0.1149 0.2886 0.7807; neighbours 1 Si at 1.65 Å, 1 Co at 1.84 Å, 1 Li at 1.99 Å
O ×1 at 0.5801 0.6789 0.7117; neighbours 1 Si at 1.60 Å, 1 Li at 1.87 Å, 1 Co at 1.93 Å
O ×1 at 0.1727 0.8617 0.4789; neighbours 1 Si at 1.64 Å, 1 Co at 1.83 Å, 1 Li at 1.94 Å
O ×1 at 0.6305 0.1173 0.5010; neighbours 1 Si at 1.67 Å, 1 Co at 1.90 Å, 2 Li at 2.03 Å
O ×1 at 0.6034 0.6821 0.2749; neighbours 1 Si at 1.63 Å, 2 Li at 1.92–1.94 Å, 1 Co at 2.00 Å
O ×1 at 0.0997 0.3165 0.2317; neighbours 1 Si at 1.68 Å, 1 Co at 1.91 Å, 2 Li at 1.98–2.03 Å
Volume 161.0 Å³ per formula unit, formation energy -3381 kJ/mol

### Li2CoSiO4
Space group Pmn2_1 (No. 31), 16 atoms in the conventional cell
Cell: a = 6.126 Å, b = 5.348 Å, c = 4.898 Å
Li ×4 at 0.2515 0.1670 0.9921; neighbours 4 O at 1.92–1.96 Å
Co ×2 at 0.5000 0.3375 0.4924; neighbours 4 O at 1.97–2.00 Å
Si ×2 at 0.5000 0.6738 0.9997; neighbours 4 O at 1.63 Å
O ×2 at 0.5000 0.3822 0.8970; neighbours 1 Si at 1.64 Å, 2 Li at 1.96 Å, 1 Co at 2.00 Å
O ×2 at 0.5000 0.6759 0.3328; neighbours 1 Si at 1.63 Å, 2 Li at 1.92 Å, 1 Co at 1.97 Å
O ×4 at 0.2181 0.1814 0.3900; neighbours 1 Si at 1.63 Å, 2 Li at 1.94–1.96 Å, 1 Co at 1.98 Å
Volume 80.2 Å³ per formula unit, formation energy -1917 kJ/mol

### Li2Co2Si2O7
Space group Ama2 (No. 40), 52 atoms in the conventional cell
Cell: a = 12.987 Å, b = 8.213 Å, c = 4.990 Å
Li ×8 at 0.4164 0.2986 0.0458; neighbours 4 O at 1.92–2.03 Å
Co ×4 at 0.0000 0.5000 0.5259; neighbours 6 O at 2.05–2.22 Å
Co ×4 at 0.2500 0.4969 0.5145; neighbours 5 O at 2.04–2.16 Å
Si ×8 at 0.8634 0.3502 0.0473; neighbours 4 O at 1.60–1.68 Å
O ×4 at 0.7500 0.2594 0.1119; neighbours 2 Si at 1.68 Å, 1 Co at 2.16 Å
O ×8 at 0.8644 0.3981 0.7339; neighbours 1 Si at 1.61 Å, 1 Li at 1.99 Å, 2 Co at 2.04–2.21 Å
O ×8 at 0.1295 0.4884 0.2355; neighbours 1 Si at 1.63 Å, 1 Li at 1.92 Å, 2 Co at 2.10–2.22 Å
O ×8 at 0.9477 0.2229 0.1483; neighbours 1 Si at 1.60 Å, 2 Li at 1.94–2.03 Å, 1 Co at 2.05 Å
Volume 133.1 Å³ per formula unit, formation energy -3007 kJ/mol

### LiCoSnO4
Space group P4_322 (No. 95), 28 atoms in the conventional cell
Cell: a = 5.972 Å, c = 8.465 Å
Li ×4 at 0.5000 0.7144 0.0000; neighbours 6 O at 2.00–2.23 Å
Co ×4 at 0.2535 0.7465 0.3750; neighbours 4 O at 1.81–1.97 Å
Sn ×4 at 0.7307 0.0000 0.2500; neighbours 6 O at 2.02–2.09 Å
O ×8 at 0.4974 0.7561 0.2493; neighbours 1 Co at 1.81 Å, 2 Li at 2.00–2.12 Å, 1 Sn at 2.02 Å
O ×8 at 0.7586 0.9830 0.0081; neighbours 1 Co at 1.97 Å, 2 Sn at 2.06–2.09 Å, 1 Li at 2.23 Å
Volume 75.5 Å³ per formula unit, formation energy -1155 kJ/mol
Same arrangement of atoms: LiMnFeO4, LiMnVO4, LiMnSbO4, LiCoVO4

### Li2Co2SnO6
>>>

## Relaxed crystal structures (computed, machine-learned potential, ±3 kJ/mol per atom)

### Li3Co2Si2O8
Space group P1 (No. 1), 15 atoms in the conventional cell
Cell: a = 4.909 Å, b = 5.412 Å, c = 6.064 Å, α = 90.90 °, β = 90.10 °, γ = 91.00 °
Li ×1 at 0.5159 0.3421 0.7553; neighbours 4 O at 1.87–2.04 Å
Li ×1 at 0.5117 0.3371 0.2506; neighbours 4 O at 1.90–2.03 Å
Li ×1 at 0.9969 0.6687 0.2448; neighbours 4 O at 1.87–1.98 Å
Co ×1 at 0.4909 0.8327 0.9903; neighbours 4 O at 1.93–2.01 Å
Co ×1 at 0.0145 0.1652 0.5066; neighbours 4 O at 1.83–1.91 Å
Si ×1 at 0.9943 0.1595 0.0058; neighbours 4 O at 1.60–1.68 Å
Si ×1 at 0.5035 0.8286 0.4957; neighbours 4 O at 1.60–1.67 Å
O ×1 at 0.1009 0.8824 0.0193; neighbours 1 Si at 1.60 Å, 1 Li at 1.87 Å, 1 Co at 1.95 Å
O ×1 at 0.6640 0.1714 0.0022; neighbours 1 Si at 1.62 Å, 2 Li at 1.90–1.92 Å, 1 Co at 2.01 Å
O ×1 at 0.1149 0.2886 0.7807; neighbours 1 Si at 1.65 Å, 1 Co at 1.84 Å, 1 Li at 1.99 Å
O ×1 at 0.5801 0.6789 0.7117; neighbours 1 Si at 1.60 Å, 1 Li at 1.87 Å, 1 Co at 1.93 Å
O ×1 at 0.1727 0.8617 0.4789; neighbours 1 Si at 1.64 Å, 1 Co at 1.83 Å, 1 Li at 1.94 Å
O ×1 at 0.6305 0.1173 0.5010; neighbours 1 Si at 1.67 Å, 1 Co at 1.90 Å, 2 Li at 2.03 Å
O ×1 at 0.6034 0.6821 0.2749; neighbours 1 Si at 1.63 Å, 2 Li at 1.92–1.94 Å, 1 Co at 2.00 Å
O ×1 at 0.0997 0.3165 0.2317; neighbours 1 Si at 1.68 Å, 1 Co at 1.91 Å, 2 Li at 1.98–2.03 Å
Volume 161.0 Å³ per formula unit, formation energy -3381 kJ/mol

### Li2CoSiO4
Space group Pmn2_1 (No. 31), 16 atoms in the conventional cell
Cell: a = 6.126 Å, b = 5.348 Å, c = 4.898 Å
Li ×4 at 0.2515 0.1670 0.9921; neighbours 4 O at 1.92–1.96 Å
Co ×2 at 0.5000 0.3375 0.4924; neighbours 4 O at 1.97–2.00 Å
Si ×2 at 0.5000 0.6738 0.9997; neighbours 4 O at 1.63 Å
O ×2 at 0.5000 0.3822 0.8970; neighbours 1 Si at 1.64 Å, 2 Li at 1.96 Å, 1 Co at 2.00 Å
O ×2 at 0.5000 0.6759 0.3328; neighbours 1 Si at 1.63 Å, 2 Li at 1.92 Å, 1 Co at 1.97 Å
O ×4 at 0.2181 0.1814 0.3900; neighbours 1 Si at 1.63 Å, 2 Li at 1.94–1.96 Å, 1 Co at 1.98 Å
Volume 80.2 Å³ per formula unit, formation energy -1917 kJ/mol

### Li2Co2Si2O7
Space group Ama2 (No. 40), 52 atoms in the conventional cell
Cell: a = 12.987 Å, b = 8.213 Å, c = 4.990 Å
Li ×8 at 0.4164 0.2986 0.0458; neighbours 4 O at 1.92–2.03 Å
Co ×4 at 0.0000 0.5000 0.5259; neighbours 6 O at 2.05–2.22 Å
Co ×4 at 0.2500 0.4969 0.5145; neighbours 5 O at 2.04–2.16 Å
Si ×8 at 0.8634 0.3502 0.0473; neighbours 4 O at 1.60–1.68 Å
O ×4 at 0.7500 0.2594 0.1119; neighbours 2 Si at 1.68 Å, 1 Co at 2.16 Å
O ×8 at 0.8644 0.3981 0.7339; neighbours 1 Si at 1.61 Å, 1 Li at 1.99 Å, 2 Co at 2.04–2.21 Å
O ×8 at 0.1295 0.4884 0.2355; neighbours 1 Si at 1.63 Å, 1 Li at 1.92 Å, 2 Co at 2.10–2.22 Å
O ×8 at 0.9477 0.2229 0.1483; neighbours 1 Si at 1.60 Å, 2 Li at 1.94–2.03 Å, 1 Co at 2.05 Å
Volume 133.1 Å³ per formula unit, formation energy -3007 kJ/mol

### LiCoSnO4
Space group P4_322 (No. 95), 28 atoms in the conventional cell
Cell: a = 5.972 Å, c = 8.465 Å
Li ×4 at 0.5000 0.7144 0.0000; neighbours 6 O at 2.00–2.23 Å
Co ×4 at 0.2535 0.7465 0.3750; neighbours 4 O at 1.81–1.97 Å
Sn ×4 at 0.7307 0.0000 0.2500; neighbours 6 O at 2.02–2.09 Å
O ×8 at 0.4974 0.7561 0.2493; neighbours 1 Co at 1.81 Å, 2 Li at 2.00–2.12 Å, 1 Sn at 2.02 Å
O ×8 at 0.7586 0.9830 0.0081; neighbours 1 Co at 1.97 Å, 2 Sn at 2.06–2.09 Å, 1 Li at 2.23 Å
Volume 75.5 Å³ per formula unit, formation energy -1155 kJ/mol
Same arrangement of atoms: LiMnFeO4, LiMnVO4, LiMnSbO4, LiCoVO4

### Li2Co2SnO6